=====
# Relaxed crystal structure (calculated, machine-learned potential, ±0.7 kcal/mol per atom)

CdCoP4O12
Space group C2/c (No. 15), 72 atoms in the conventional cell
Cell: a = 12.002 Å, b = 8.574 Å, c = 9.817 Å, β = 118.41 °
Cd ×4; neighbours 6 O at 2.19–2.35 Å
Co ×4; neighbours 6 O at 2.03–2.11 Å
P ×8; neighbours 4 O at 1.46–1.59 Å
P ×8; neighbours 4 O at 1.47–1.60 Å
O ×8; neighbours 1 P at 1.47 Å, 1 Cd at 2.19 Å
O ×8; neighbours 1 P at 1.46 Å, 1 Co at 2.03 Å
O ×8; neighbours 1 P at 1.50 Å, 1 Co at 2.11 Å, 1 Cd at 2.35 Å
O ×8; neighbours 1 P at 1.50 Å, 1 Co at 2.10 Å, 1 Cd at 2.28 Å
O ×8; neighbours 2 P at 1.59 Å
O ×8; neighbours 2 P at 1.59 Å
Volume 222.2 Å³ per formula unit, formation energy −948 kcal/mol
=====

Starting at the line with "1.46 Å,", write out the rest of the lines further up.

O ×8; neighbours 1 P at 1.46 Å, 1 Co at 2.03 Å
O ×8; neighbours 1 P at 1.50 Å, 1 Co at 2.11 Å, 1 Cd at 2.35 Å
O ×8; neighbours 1 P at 1.50 Å, 1 Co at 2.10 Å, 1 Cd at 2.28 Å
O ×8; neighbours 2 P at 1.59 Å
O ×8; neighbours 2 P at 1.59 Å
Volume 222.2 Å³ per formula unit, formation energy −948 kcal/mol